Copy the lines below from the one with "atom)" on.

'''
## Relaxed crystal structure (calculated, ±5 kJ/mol per atom)

### TbYRh2
Space group Fm-3m (No. 225), 16 atoms in the conventional cell
Cell: a = 6.803 Å
Tb ×4 at 0.0000 0.5000 0.5000; neighbours 8 Rh at 2.95 Å, 6 Y at 3.40 Å, 12 Tb at 4.81 Å
Y ×4 at 0.5000 0.5000 0.5000; neighbours 8 Rh at 2.95 Å, 6 Tb at 3.40 Å
Rh ×8 at 0.7500 0.7500 0.7500; neighbours 4 Y at 2.95 Å, 4 Tb at 2.95 Å, 6 Rh at 3.40 Å
Volume 78.7 Å³ per formula unit, formation energy -319 kJ/mol
'''

## Relaxed crystal structure (calculated, ±5 kJ/mol per atom)

### TbYRh2
Space group Fm-3m (No. 225), 16 atoms in the conventional cell
Cell: a = 6.803 Å
Tb ×4 at 0.0000 0.5000 0.5000; neighbours 8 Rh at 2.95 Å, 6 Y at 3.40 Å, 12 Tb at 4.81 Å
Y ×4 at 0.5000 0.5000 0.5000; neighbours 8 Rh at 2.95 Å, 6 Tb at 3.40 Å
Rh ×8 at 0.7500 0.7500 0.7500; neighbours 4 Y at 2.95 Å, 4 Tb at 2.95 Å, 6 Rh at 3.40 Å
Volume 78.7 Å³ per formula unit, formation energy -319 kJ/mol